== Exercise ==
How many lines below contain "Crystal"?

== Given ==
~~~
Crystal structures (calculated, machine-learned potential, ±0.03 eV per atom)

Li4Co5O9F
Space group Cm (No. 8), 38 atoms in the conventional cell
Cell: a = 9.502 Å, b = 2.797 Å, c = 12.320 Å, β = 103.37 °
Li ×2 at 0.6940 0.5000 0.3959
Li ×2 at 0.4015 0.0000 0.8012
Li ×2 at 0.0912 0.5000 0.1768
Li ×2 at 0.7962 0.0000 0.5972
Co ×2 at 0.5995 0.5000 0.7012
Co ×2 at 0.3058 0.0000 0.1033
Co ×2 at 0.4967 0.0000 0.5020
Co ×2 at 0.6941 0.0000 0.9003
Co ×2 at 0.3986 0.5000 0.3022
O ×2 at 0.6329 0.5000 0.5546
O ×2 at 0.5672 0.5000 0.8475
O ×2 at 0.2648 0.0000 0.2447
O ×2 at 0.4634 0.0000 0.6507
O ×2 at 0.5326 0.0000 0.3572
O ×2 at 0.7357 0.0000 0.7551
O ×2 at 0.4386 0.5000 0.1595
O ×2 at 0.1767 0.5000 0.0480
O ×2 at 0.3603 0.5000 0.4495
F ×2 at 0.8405 0.5000 0.9482
Volume 159.3 Å³ per formula unit, formation energy -32.69 eV per formula unit

---

Li2Co4OF8
Space group Cc (No. 9), 60 atoms in the conventional cell
Cell: a = 9.031 Å, b = 5.087 Å, c = 13.895 Å, β = 90.75 °
Li ×4 at 0.0005 0.0089 0.8456
Li ×4 at 0.4934 0.4738 0.6383
Co ×4 at 0.3292 0.0145 0.6824
Co ×4 at 0.3371 0.9988 0.9833
Co ×4 at 0.1679 0.5081 0.8155
Co ×4 at 0.1726 0.5287 0.0289
O ×4 at 0.3342 0.7222 0.0806
F ×4 at 0.4993 0.8031 0.2525
F ×4 at 0.4861 0.8206 0.5840
F ×4 at 0.3434 0.3292 0.2539
F ×4 at 0.3213 0.3500 0.9158
F ×4 at 0.1748 0.8297 0.5855
F ×4 at 0.1519 0.1591 0.7534
F ×4 at 0.1641 0.1803 0.4122
F ×4 at 0.0238 0.3633 0.9181
Volume 159.6 Å³ per formula unit, formation energy -34.98 eV per formula unit

---

Li6Co2OF11
Space group C2 (No. 5), 40 atoms in the conventional cell
Cell: a = 9.317 Å, b = 4.982 Å, c = 8.331 Å, β = 108.74 °
Li ×4 at 0.3457 0.8969 0.9553
Li ×4 at 0.3466 0.3457 0.4449
Li ×4 at 0.4278 0.8728 0.3154
Co ×4 at 0.6123 0.3728 0.1919
O ×2 at 0.5000 0.5286 0.0000
F ×4 at 0.2434 0.7340 0.0907
F ×4 at 0.2524 0.2290 0.6093
F ×4 at 0.2311 0.1731 0.2350
F ×4 at 0.5030 0.5136 0.3189
F ×4 at 0.4925 0.0549 0.8445
F ×2 at 0.5000 0.0775 0.5000
Volume 183.1 Å³ per formula unit, formation energy -52.19 eV per formula unit

Crystal structure (±3 kJ/mol per atom)

Li4Co7O2F14
Space group C2/m (No. 12), 54 atoms in the conventional cell
Cell: a = 10.026 Å, b = 6.059 Å, c = 10.630 Å, β = 109.84 °
Li ×4 at 0.0808 0.5000 0.7032; neighbours 4 F at 1.87–1.92 Å
Li ×4 at 0.9251 0.0000 0.7906; neighbours 3 F at 1.93–1.99 Å, 1 O at 1.97 Å
Co ×4 at 0.7500 0.7500 0.5000; neighbours 2 O at 1.95 Å, 4 F at 2.13–2.19 Å
Co ×4 at 0.7696 0.5000 0.7612; neighbours 6 F at 1.97–2.10 Å
Co ×2 at 0.0000 0.0000 0.5000; neighbours 2 O at 1.95 Å, 4 F at 2.15 Å
Co ×4 at 0.7500 0.7500 0.0000; neighbours 6 F at 2.01–2.08 Å
O ×4 at 0.6369 0.5000 0.4061; neighbours 3 Co at 1.95 Å, 1 Li at 1.97 Å
F ×4 at 0.6189 0.0000 0.3660; neighbours 1 Li at 1.88 Å, 3 Co at 2.03–2.19 Å
F ×8 at 0.1367 0.2323 0.6372; neighbours 1 Li at 1.92 Å, 3 Co at 2.07–2.15 Å
F ×8 at 0.6388 0.7446 0.1276; neighbours 1 Li at 1.93 Å, 2 Co at 1.97–2.03 Å
F ×4 at 0.1389 0.5000 0.8895; neighbours 1 Li at 1.87 Å, 2 Co at 2.01 Å
F ×4 at 0.6356 0.5000 0.8756; neighbours 1 Li at 1.99 Å, 3 Co at 2.08–2.10 Å
Volume 303.7 Å³ per formula unit, formation energy −6102 kJ/mol
~~~

== Solution ==
2